- June 10, 2021
- Posted by: adam
- Category: Company Culture, HR Strategy, Team Development

Let’s see if this scenario is familiar.
You call your employee into your office. You review their strengths and weaknesses, assess their performance, and set goals. You may even use a rating scale to show the employee if they met, exceeded, or failed to meet expectations.
You’ve just conducted a formal performance review, and when it comes to this process, organizations lose anywhere from $2.4 million to $35 million a year in working hours for employees to participate in reviews. Yet 72% of companies still conduct annual performance reviews.
So maybe it’s the process of conducting performance reviews and not the reviews themselves that need to be changed.
What should be included in a performance review?
You may hear performance review and professional development used interchangeably. But they are two different things. A performance review measures past performance and how well an employee performed in their expected role; professional development looks forward and inspires employees to improve.
Both have their place, but a performance review is geared toward just that: Performance. Consider these things as you’re conducting reviews:
Ask questions
To ensure there are no surprises, send the review agenda to your team member beforehand, so they’ll know what will be discussed. Ask them to provide feedback about the agenda; doing so gives them co-ownership of the conversation.
During the review, ask open-ended questions to gain the best responses. Close-ended questions that only allow a yes or no answer won’t allow opportunity for insight and make the review unnecessarily formal.
Here are some questions you can ask:
- What accomplishments are you the proudest of?
(a table of results from elsewhere)
=====
Crystal structures (computed, ±0.07 eV per atom)

### ScOsB2
Space group Pnma (No. 62), 16 atoms in the conventional cell
Cell: a = 5.616 Å, b = 5.170 Å, c = 6.156 Å
Sc ×4; neighbours 8 B at 2.46–2.80 Å, 7 Os at 2.86–3.27 Å, 4 Sc at 2.97–3.34 Å
B ×8; neighbours 2 B at 1.76–1.89 Å, 3 Os at 2.16–2.22 Å, 4 Sc at 2.46–2.80 Å
Os ×4; neighbours 6 B at 2.16–2.22 Å, 7 Sc at 2.86–3.27 Å, 2 Os at 2.93 Å
Volume 44.7 Å³ per formula unit, formation energy -2.63 eV per formula unit

### Tb2OsB6
Space group Pbam (No. 55), 36 atoms in the conventional cell
Cell: a = 9.155 Å, b = 11.509 Å, c = 3.647 Å
Tb ×4; neighbours 14 B at 2.72–2.80 Å, 3 Os at 3.07–3.19 Å, 6 Tb at 3.46–3.81 Å
Tb ×4; neighbours 12 B at 2.60–2.62 Å, 2 Os at 2.86 Å, 8 Tb at 3.09–4.78 Å
B ×4; neighbours 3 B at 1.78–1.83 Å, 2 Os at 2.36 Å, 4 Tb at 2.78–2.80 Å
B ×4; neighbours 3 B at 1.78–1.83 Å, 2 Os at 2.37 Å, 4 Tb at 2.62–2.72 Å
B ×4; neighbours 3 B at 1.73–1.87 Å, 2 Os at 2.38 Å, 4 Tb at 2.61–2.78 Å
B ×4; neighbours 3 B at 1.73–1.80 Å, 2 Os at 2.40 Å, 4 Tb at 2.60–2.77 Å
B ×4; neighbours 3 B at 1.79–1.87 Å, 2 Os at 2.34 Å, 4 Tb at 2.62–2.76 Å
B ×4; neighbours 2 B at 1.80–1.83 Å, 6 Tb at 2.61–2.75 Å
Os ×4; neighbours 10 B at 2.34–2.40 Å, 5 Tb at 2.86–3.19 Å
Volume 96.1 Å³ per formula unit, formation energy -6.06 eV per formula unit

### ThOs2B2
Space group Fddd (No. 70), 40 atoms in the conventional cell
Cell: a = 6.538 Å, b = 9.117 Å, c = 10.036 Å
Th ×8; neighbours 6 B at 2.87–3.05 Å, 10 Os at 3.03–3.65 Å, 4 Th at 3.76 Å
B ×16; neighbours 4 Os at 2.08–2.17 Å, 3 Th at 2.87–3.05 Å
Os ×16; neighbours 4 B at 2.08–2.17 Å, 3 Os at 2.74–2.81 Å, 5 Th at 3.03–3.65 Å
Volume 74.8 Å³ per formula unit, formation energy -2.20 eV per formula unit

### Tm2OsB6
Space group Pbam (No. 55), 36 atoms in the conventional cell
Cell: a = 9.041 Å, b = 11.385 Å, c = 3.592 Å
Tm ×4; neighbours 14 B at 2.68–2.77 Å, 3 Os at 3.04–3.15 Å, 6 Tm at 3.40–3.79 Å
Tm ×4; neighbours 12 B at 2.56–2.59 Å, 2 Os at 2.82 Å, 8 Tm at 3.06–4.72 Å
B ×4; neighbours 3 B at 1.77–1.79 Å, 2 Os at 2.33 Å, 4 Tm at 2.75–2.77 Å
B ×4; neighbours 3 B at 1.77–1.81 Å, 2 Os at 2.35 Å, 4 Tm at 2.57–2.68 Å
B ×4; neighbours 3 B at 1.72–1.82 Å, 2 Os at 2.36 Å, 4 Tm at 2.57–2.73 Å
B ×4; neighbours 3 B at 1.72–1.78 Å, 2 Os at 2.37 Å, 4 Tm at 2.56–2.73 Å
B ×4; neighbours 3 B at 1.78–1.82 Å, 2 Os at 2.32 Å, 4 Tm at 2.59–2.72 Å
B ×4; neighbours 2 B at 1.78–1.81 Å, 6 Tm at 2.57–2.72 Å
Os ×4; neighbours 10 B at 2.32–2.37 Å, 5 Tm at 2.82–3.15 Å, 2 Os at 3.59 Å
Volume 92.4 Å³ per formula unit, formation energy -6.63 eV per formula unit

### UOs4B4
Space group I4_1/acd (No. 142), 72 atoms in the conventional cell
Cell: a = 7.498 Å, c = 15.059 Å
U ×8; neighbours 12 Os at 2.92–3.24 Å, 12 B at 2.97–3.20 Å
B ×32; neighbours 1 B at 1.78 Å, 5 Os at 2.14–2.26 Å, 3 U at 2.97–3.20 Å
Os ×32; neighbours 5 B at 2.14–2.26 Å, 6 Os at 2.73–3.14 Å, 3 U at 2.92–3.24 Å
Volume 105.8 Å³ per formula unit, formation energy -2.30 eV per formula unit
Same arrangement of atoms: TmRu4B4, URu4B4, YbRu4B4, YRu4B4

### VOsB4
Space group P-6m2 (No. 187), 6 atoms in the conventional cell
Cell: a = 2.859 Å, c = 7.439 Å
V ×1; neighbours 8 B at 2.17–2.24 Å, 6 V at 2.86 Å
B ×2; neighbours 3 B at 1.78 Å, 1 V at 2.17 Å, 3 Os at 2.26 Å
B ×2; neighbours 3 B at 1.78 Å, 1 Os at 2.21 Å, 3 V at 2.24 Å
Os ×1; neighbours 8 B at 2.21–2.26 Å, 6 Os at 2.86 Å
Volume 52.7 Å³ per formula unit, formation energy -1.44 eV per formula unit

### Y3Os8B6
Space group Fmmm (No. 69), 68 atoms in the conventional cell
=====
- What goals did you meet?
- What skills do you have that we can use more effectively?
- What about your role helps the company succeed?
You can also allow employees to do regular self-evaluation. While there are myths surrounding self-evaluations like “Employees only want to explain away their bad performance,” reflecting helps make employees happier and less likely to burn out. When coupled with an open and honest culture, self-evaluations will also be open and honest.
Consider doing a weekly check-in with self-reflection questions that look back at performance and how well team members feel they did over the past week:
- Did you complete your ONE THING item from last week?
- What was your greatest success over the past week?
- What was your biggest challenge over the past week?
- What did you learn this week through training and insight?
- What is the ONE THING you must accomplish over this coming week?
You can use/revise this template or any number of templates you can find on the web by searching the term “employee self-evaluation template.” Choose whatever fits your company culture.
Treat performance reviews like conversations
Think of a review like a conversation, and it will remove any stress or burdens on you and your team members. But keep in mind exactly how you word things. Even things you meant as praise could be misconstrued as negative feedback if not worded correctly. Avoid:
- Definitive terms like always and never
- Subjective terms like rude, polite, and enthusiastic
- Vague terms like good and poor
Instead, go further and use phrases like:
- “I encourage you to continue [doing this action]. It provides good results for the team.”
- “When you contact a customer after a sale is closed to ask them if they need anything, that shows you go above and beyond.”
- “I advise you to stop [doing this action]. It results in [this consequence].”
You can also keep the review language and tone conversational by:
- Not using a formal rating system
- Making clear what factors of the review are tied to employee raises
- Assuring employees this is a check-in as opposed to a performance judgment
- Focusing on creating a culture of listening and growth
- Having open conversations as opposed to formal discussions
Consider your cadence
Having a performance review once a year is a traditional approach. But that may not work for your organization. Think about what would be the best: Quarterly reviews? Monthly? Weekly? Consider your current framework and process and adjust accordingly.
Also, couple reviews with open feedback. When leaders provide their team with frequent and honest feedback, your team is more likely to be motivated and engaged at work.
Show your appreciation
No matter what kinds of questions you ask and how often you conduct reviews, they aren’t just about formality, ratings, and numbers. They are a way to show your employees appreciation for their work and help both you and them develop a better future. And that is a good thing.
Content provided by Q4iNetwork and partners
Photo by Somsak Sudthangtum